/*
## CsZnPO4 polymorphs (computed, machine-learned potential, ±1.1 kcal/mol)

a) Pna2_1, 115.3 Å³ per formula unit, relative energy 0.4 kcal/mol; a = 9.250 Å, b = 9.252 Å, c = 5.390 Å
   Cs: 12 O at 2.99–3.97 Å
   Zn: 4 O at 1.93–1.94 Å
   P: 4 O at 1.52–1.54 Å
   O: 1 P at 1.52–1.54 Å, 1 Zn at 1.93–1.94 Å, 3 Cs at 2.99–3.97 Å

b) P2_1/c, 114.3 Å³ per formula unit, relative energy 0.0 kcal/mol; a = 9.187 Å, b = 5.435 Å, c = 18.307 Å, β = 90.4 °
   Cs: 10 to 13 O at 2.99–3.98 Å
   Zn: 4 O at 1.92–1.95 Å
   P: 4 O at 1.52–1.54 Å
   O: 1 P at 1.52–1.54 Å, 1 Zn at 1.92–1.95 Å, 2 to 4 Cs at 2.99–3.98 Å

c) P2_1/c, 114.9 Å³ per formula unit, relative energy 0.2 kcal/mol; a = 5.339 Å, b = 9.425 Å, c = 10.512 Å, β = 119.7 °
   Cs: 11 O at 3.05–4.03 Å
   Zn: 4 O at 1.93–1.95 Å
   P: 4 O at 1.53 Å
   O: 1 P at 1.53 Å, 1 Zn at 1.93–1.95 Å, 2 to 3 Cs at 3.05–4.03 Å

* * *

## CsZnN polymorphs (±7 meV/atom)

1) P-6m2, 95.5 Å³ per formula unit, relative energy 144 meV/atom; a = 5.547 Å, c = 3.584 Å
   Cs (0.000, 0.000, 0.500): 3 N at 3.20 Å
   Zn (0.667, 0.333, 0.000): 2 N at 1.79 Å
   N (0.667, 0.333, 0.500): 2 Zn at 1.79 Å, 3 Cs at 3.20 Å

2) Pnma, 69.2 Å³ per formula unit, relative energy 0 meV/atom; a = 11.761 Å, b = 3.616 Å, c = 6.504 Å
   Cs (0.655, 0.750, 0.057): 4 N at 3.18–3.30 Å
   Zn (0.558, 0.750, 0.586): 3 N at 1.91–2.35 Å
   N (0.918, 0.750, 0.172): 3 Zn at 1.91–2.35 Å, 4 Cs at 3.18–3.30 Å

* * *

## CsMg14Zn polymorphs (±10 kJ/mol)

1) P-6m2, 394.9 Å³ per formula unit, energy above the lowest 19.4 kJ/mol; a = 6.511 Å, c = 10.757 Å
   Cs: 18 Mg at 3.26–4.57 Å
   Mg: 10 to 12 Mg at 3.07–3.50 Å, 0 to 2 Zn at 3.06–3.26 Å, 0 to 3 Cs at 3.26–4.57 Å
   Zn: 12 Mg at 3.06–3.26 Å

2) Amm2, 397.1 Å³ per formula unit, energy above the lowest 0.0 kJ/mol; a = 10.800 Å, b = 6.483 Å, c = 11.344 Å
   Cs: 14 Mg at 3.18–4.27 Å, 2 Zn at 3.33 Å
   Mg: 6 to 12 Mg at 3.00–3.48 Å, 0 to 1 Zn at 2.86–3.16 Å, 0 to 2 Cs at 3.18–4.27 Å
   Zn: 4 Mg at 2.86–3.16 Å, 2 Cs at 3.33 Å

* * *

## ACu2 (Imma), A = Ce, Pr, Nd, Sm, Gd, Tb, Dy and Ho (±0.05 eV/atom)

{"compound": "CeCu2", "a (Å)": "4.433", "b (Å)": "6.964", "c (Å)": "7.430", "volume per formula unit (Å³)": "57.3", "A–Cu distance (Å)": "3.02", "energy of formation (eV/atom)": "-0.197"}
{"compound": "PrCu2", "a (Å)": "4.414", "b (Å)": "6.963", "c (Å)": "7.394", "volume per formula unit (Å³)": "56.8", "A–Cu distance (Å)": "3.01", "energy of formation (eV/atom)": "-0.211"}
{"compound": "NdCu2", "a (Å)": "4.393", "b (Å)": "6.933", "c (Å)": "7.369", "volume per formula unit (Å³)": "56.1", "A–Cu distance (Å)": "3.00", "energy of formation (eV/atom)": "-0.209"}
{"compound": "SmCu2", "a (Å)": "4.363", "b (Å)": "6.873", "c (Å)": "7.337", "volume per formula unit (Å³)": "55.0", "A–Cu distance (Å)": "2.98", "energy of formation (eV/atom)": "-0.224"}
{"compound": "GdCu2", "a (Å)": "4.325", "b (Å)": "6.843", "c (Å)": "7.316", "volume per formula unit (Å³)": "54.1", "A–Cu distance (Å)": "2.97", "energy of formation (eV/atom)": "-0.222"}
{"compound": "TbCu2", "a (Å)": "4.309", "b (Å)": "6.785", "c (Å)": "7.291", "volume per formula unit (Å³)": "53.3", "A–Cu distance (Å)": "2.96", "energy of formation (eV/atom)": "-0.236"}
{"compound": "DyCu2", "a (Å)": "4.295", "b (Å)": "6.747", "c (Å)": "7.278", "volume per formula unit (Å³)": "52.7", "A–Cu distance (Å)": "2.94", "energy of formation (eV/atom)": "-0.248"}
*/

Which lines further up have "kcal" in them? List them unchanged.

## CsZnPO4 polymorphs (computed, machine-learned potential, ±1.1 kcal/mol)
a) Pna2_1, 115.3 Å³ per formula unit, relative energy 0.4 kcal/mol; a = 9.250 Å, b = 9.252 Å, c = 5.390 Å
b) P2_1/c, 114.3 Å³ per formula unit, relative energy 0.0 kcal/mol; a = 9.187 Å, b = 5.435 Å, c = 18.307 Å, β = 90.4 °
c) P2_1/c, 114.9 Å³ per formula unit, relative energy 0.2 kcal/mol; a = 5.339 Å, b = 9.425 Å, c = 10.512 Å, β = 119.7 °